We are frequently asked how lead nurturing will affect key metrics such as lead rate, cost per lead and ROI. The following data offers some insight based on our experience.
Since nurturing activities are focused on “warm” opportunities, the percentage of conversations, which result in “sales-ready” leads is higher when compared to a teleprospecting (cold-calling) program. Additionally since all contacts, which are moved into a nurturing program, have been profiled (including critical contact data), the rate in which prospects are reached is higher. In other words, the number of conversations that agents are able to have, per day, with nurtured prospects is higher than with cold-prospects. Consider the following comparison:
Tele-prospecting – A typical tele-prospecting program may result in an average of 8-10 conversations with decision-makers per agent, per day. Of those conversations, 8-10%, on average, are deemed “sales-ready”. During the course of a tele-prospecting program, the rate in which leads are uncovered is typically a bell-shape curve. The first part of the program is spent cleansing the list and getting to the “right person”, followed by an increased period of leads (finding the low hanging fruit), followed finally by a period in which the leads slow down as diminishing returns are met.
Nurturing – An average nurturing program may result in an average of 10-15 conversations with decision-makers per agent, per day. Of those conversations 10-15%, on average, are deemed “sales-ready.” A lead-nurturing program does not resemble the bell-shape curve as described above. Instead, a nurturing program typically resembles a slow incline – the lead rate increases overtime as prospects are provided relevant information and pushed into the sales funnel.
Therefore, based on the above, when a nurturing strategy is added to your lead generation approach, your overall number of leads increases, which does drive down the cost per lead.
*However*,*What’s* Really Most Important?
Although Cost per Lead metrics may be of interest, the most important measurement should be Return on Investment of the activity. Therefore, anyone considering a nurturing program, should know the following:
Tele-prospecting – Based on feedback from our clients, typically 15-25% of leads generated by a tele-prospecting program are ultimately “won”.
Nurturing – When relationships are started in the beginning of the sales cycle, as with a nurturing program, the closure rates are increased. Based on historical feedback from our clients, the “won” opportunities increase by an average of 10% when examining nurtured leads.
Ensuring Success
Unrelated to the text above, calculated results:
Relaxed crystal structures (calculated, machine-learned potential, ±1.2 kcal/mol per atom)

FeNi2Ge
Space group P4/mmm (No. 123), 4 atoms in the conventional cell
Cell: a = 3.592 Å, c = 3.592 Å
Fe ×1 at 0.5000 0.5000 0.0000; neighbours 8 Ni at 2.54 Å, 4 Ge at 2.54 Å
Ni ×2 at 0.5000 0.0000 0.5000; neighbours 4 Fe at 2.54 Å, 4 Ge at 2.54 Å, 4 Ni at 2.54 Å
Ge ×1 at 0.0000 0.0000 0.0000; neighbours 8 Ni at 2.54 Å, 4 Fe at 2.54 Å
Volume 46.4 Å³ per formula unit, formation energy -17 kcal/mol

---

Fe15Ge8O36
Space group P-1 (No. 2), 59 atoms in the conventional cell
Cell: a = 7.778 Å, b = 8.939 Å, c = 10.438 Å, α = 65.56 °, β = 81.48 °, γ = 79.36 °
Fe ×2 at 0.8110 0.6100 0.5121; neighbours 6 O at 1.96–2.18 Å
Fe ×2 at 0.6891 0.5616 0.0004; neighbours 6 O at 2.07–2.22 Å
Fe ×2 at 0.9613 0.2386 0.1944; neighbours 4 O at 1.87–1.91 Å
Fe ×2 at 0.8159 0.9496 0.5150; neighbours 6 O at 1.95–2.07 Å
Fe ×2 at 0.6598 0.2233 0.9932; neighbours 6 O at 1.94–2.07 Å
Fe ×2 at 0.7421 0.9097 0.2556; neighbours 6 O at 1.99–2.07 Å
Fe ×2 at 0.8354 0.2731 0.5137; neighbours 6 O at 2.03–2.26 Å
Fe ×1 at 0.0000 0.0000 0.0000; neighbours 6 O at 2.01–2.03 Å
Ge ×2 at 0.5213 0.5913 0.3085; neighbours 4 O at 1.74–1.79 Å
Ge ×2 at 0.6843 0.9769 0.8221; neighbours 4 O at 1.74–1.76 Å
Ge ×2 at 0.9917 0.5916 0.1918; neighbours 4 O at 1.75–1.78 Å
Ge ×2 at 0.5241 0.2514 0.3067; neighbours 4 O at 1.74–1.79 Å
O ×2 at 0.9556 0.1430 0.3912; neighbours 4 Fe at 1.87–2.08 Å
O ×2 at 0.1062 0.2017 0.8632; neighbours 1 Ge at 1.75 Å, 2 Fe at 2.01 Å
O ×2 at 0.0280 0.5069 0.6202; neighbours 1 Ge at 1.78 Å, 3 Fe at 2.02–2.24 Å
O ×2 at 0.6176 0.3779 0.3663; neighbours 2 Ge at 1.79 Å, 1 Fe at 2.26 Å
O ×2 at 0.5405 0.0261 0.1330; neighbours 1 Ge at 1.74 Å, 2 Fe at 2.02–2.04 Å
O ×2 at 0.6936 0.4120 0.6148; neighbours 1 Ge at 1.74 Å, 2 Fe at 1.96–2.03 Å
O ×2 at 0.6936 0.7441 0.6245; neighbours 1 Ge at 1.74 Å, 2 Fe at 2.02–2.04 Å
O ×2 at 0.5457 0.3458 0.1204; neighbours 1 Ge at 1.77 Å, 3 Fe at 2.06–2.22 Å
O ×2 at 0.1137 0.5304 0.8611; neighbours 1 Ge at 1.77 Å, 2 Fe at 1.90–2.08 Å
O ×2 at 0.1370 0.8900 0.8762; neighbours 4 Fe at 1.91–2.07 Å
O ×2 at 0.4656 0.3284 0.8745; neighbours 1 Ge at 1.74 Å, 2 Fe at 1.94–2.07 Å
O ×2 at 0.3612 0.3015 0.6362; neighbours 1 Ge at 1.74 Å, 2 Fe at 2.00 Å
O ×2 at 0.2194 0.9158 0.1068; neighbours 1 Ge at 1.75 Å, 2 Fe at 1.97–2.03 Å
O ×2 at 0.3591 0.9469 0.6306; neighbours 1 Ge at 1.74 Å, 2 Fe at 2.00–2.07 Å
O ×2 at 0.9146 0.8145 0.4019; neighbours 4 Fe at 1.96–2.13 Å
O ×2 at 0.2782 0.9345 0.3618; neighbours 1 Ge at 1.75 Å, 2 Fe at 1.95–2.05 Å
O ×2 at 0.2001 0.2254 0.1242; neighbours 1 Ge at 1.76 Å, 2 Fe at 1.89–2.07 Å
O ×2 at 0.7964 0.4150 0.8908; neighbours 1 Ge at 1.75 Å, 2 Fe at 2.01–2.07 Å
Volume 647.2 Å³ per formula unit, formation energy -2442 kcal/mol
To ensure success, there are three critical components, which need to be considered when implementing a lead nurturing program…
1.) You must be committed to providing relevant content in order to develop and maintain a nurturing marketing matrix. Without relevant content, a nurturing approach will not result in the desired number of leads.
2.) Don’t stop your teleprospecting activities. You need to maintain a continual stream of newly qualified prospects to “feed” into the nurturing program.
3.) Engage your sales team and implement a closed loop process. Nurturing programs are most effective when sales is bought into the program, process and most importantly in aggressively pursuing the “sales-ready” leads.